Page 4 of Meeting Her Match
Christ, I was more turned on than I’d ever expected to be outside my horniest fantasies. For a dizzying moment, I thought this was worth any risk, even though my rational mind knew that only a brain-dead, sex-crazed zombie would entertain that thought.
I drooped over his lap, trying to work out how to get over it in the most dignified manner, though God knows what any remnants of dignity were doing in my fevered brain at that point. Unable to compute logistics, I kind of threw myself across the middle section of his thighs, kicking my legs in the air until he smacked them down so my toes brushed the carpet.
‘Now, think about where you are,’ he said softly, his hand renewing its hypnotic circular pattern across my exposed bum cheeks. ‘Take a moment for the full humiliating reality of your position to sink in. Where are you, Cherry?’
I clenched my thighs, his low, authoritative voice tickling the space between them like a sonic vibrator. I wished I’d had more to drink. It would have made the verbal aspect of this scenario so much easier.
‘I’m over your knee.’
‘That’s right. But you missed a bit, Cherry. An important little word.’ His palm hovered dangerously over my rear curves.
‘I’m over your damn knee?’ I hazarded, with an irrepressible snort. Oh dear. It seemed I was discovering a hitherto-unknown minxy side of myself.
The smack was swift and remorseless. I yelped, quivering beneath his hand.
Pasted in at this point: numbers from a calculation
=====
Relaxed crystal structures (computed, from a machine-learned potential, ±3 kJ/mol per atom)

### K5YO4
Space group Pbca (No. 61), 80 atoms in the conventional cell
Cell: a = 6.837 Å, b = 20.839 Å, c = 11.894 Å
K ×8 at 0.9076 0.0646 0.4338; neighbours 4 O at 2.55–3.11 Å
K ×8 at 0.3839 0.7506 0.4113; neighbours 4 O at 2.73–2.84 Å
K ×8 at 0.0973 0.4984 0.3316; neighbours 4 O at 2.65–2.91 Å
K ×8 at 0.6179 0.1726 0.3264; neighbours 4 O at 2.63–2.89 Å
K ×8 at 0.4216 0.3616 0.3009; neighbours 6 O at 2.65–3.34 Å
Y ×8 at 0.8277 0.3773 0.4619; neighbours 4 O at 2.12–2.15 Å
O ×8 at 0.1371 0.3798 0.4490; neighbours 1 Y at 2.12 Å, 6 K at 2.59–3.34 Å
O ×8 at 0.7627 0.7900 0.3800; neighbours 1 Y at 2.15 Å, 5 K at 2.66–2.91 Å
O ×8 at 0.6995 0.4535 0.3685; neighbours 1 Y at 2.13 Å, 6 K at 2.55–3.17 Å
O ×8 at 0.2451 0.1241 0.3636; neighbours 1 Y at 2.15 Å, 5 K at 2.63–2.86 Å
Volume 211.8 Å³ per formula unit, formation energy -1853 kJ/mol

### Li4V4O3F9
Space group P1 (No. 1), 20 atoms in the conventional cell
Cell: a = 5.023 Å, b = 5.440 Å, c = 8.889 Å, α = 106.23 °, β = 90.37 °, γ = 117.03 °
Li ×1 at 0.4711 0.9222 0.1445; neighbours 5 F at 1.89–2.37 Å, 1 O at 2.15 Å
Li ×1 at 0.1578 0.3889 0.4006; neighbours 3 F at 1.88–1.92 Å, 1 O at 2.06 Å
Li ×1 at 0.9154 0.8063 0.6286; neighbours 2 O at 1.86–1.91 Å, 1 F at 1.87 Å
Li ×1 at 0.6928 0.3959 0.9062; neighbours 4 F at 1.92–2.28 Å, 2 O at 1.94–2.32 Å
V ×1 at 0.4865 0.0145 0.5012; neighbours 1 O at 2.01 Å, 5 F at 2.07–2.12 Å
V ×1 at 0.0574 0.0271 0.9980; neighbours 2 O at 1.82–1.89 Å, 4 F at 2.04–2.11 Å
V ×1 at 0.7651 0.5302 0.2547; neighbours 2 O at 1.83–1.96 Å, 4 F at 1.97–2.07 Å
V ×1 at 0.2522 0.5382 0.7611; neighbours 1 O at 1.83 Å, 5 F at 1.97–2.02 Å
O ×1 at 0.0476 0.7481 0.8114; neighbours 2 V at 1.83–1.89 Å, 2 Li at 1.91–2.32 Å
O ×1 at 0.4629 0.2578 0.0659; neighbours 2 V at 1.82–1.96 Å, 2 Li at 1.94–2.15 Å
O ×1 at 0.0472 0.7191 0.4350; neighbours 2 V at 1.83–2.01 Å, 2 Li at 1.86–2.06 Å
F ×1 at 0.4672 0.2730 0.3720; neighbours 2 Li at 1.92–2.37 Å, 2 V at 2.05–2.08 Å
F ×1 at 0.5675 0.7780 0.2972; neighbours 1 Li at 1.90 Å, 2 V at 1.97–2.07 Å
F ×1 at 0.9576 0.2608 0.5639; neighbours 1 Li at 1.88 Å, 2 V at 2.00–2.09 Å
F ×1 at 0.9974 0.2668 0.8741; neighbours 1 Li at 1.95 Å, 2 V at 1.99–2.04 Å
F ×1 at 0.0391 0.7522 0.1182; neighbours 2 Li at 1.92–2.28 Å, 2 V at 2.04 Å
F ×1 at 0.5819 0.7644 0.9527; neighbours 2 Li at 1.89–2.25 Å, 2 V at 2.02–2.11 Å
F ×1 at 0.4328 0.2664 0.7105; neighbours 1 Li at 1.92 Å, 2 V at 2.02–2.08 Å
F ×1 at 0.9282 0.2333 0.1918; neighbours 2 Li at 1.92–2.09 Å, 2 V at 2.06 Å
F ×1 at 0.5180 0.7481 0.6276; neighbours 1 Li at 1.87 Å, 2 V at 1.97–2.12 Å
Volume 205.2 Å³ per formula unit, formation energy -5599 kJ/mol
=====
-- end --
‘I’m surprised at you, young lady,’ he told me. ‘I see I’m going to have to deal with you quite thoroughly. No, the missing word you are looking for is “sir”. Now, repeat the sentence for me, Cherry.’
I couldn’t say it in my natural voice. It came out in a sort of sing-song comedy Deep Southern drawl.
‘I’m over your knee, sirrrr.’
‘That’s right, but who is this fugitive from the Grand Ole Opry I seem to have acquired? Where is Cherry?’
I humphed and tried to kick a leg, but he secured it with a well-placed foot, waiting, hand poised.
‘I’m over your knee, sir,’ I ground out, a mite sulkily.
‘Much better, Cherry. I think we’re in for a long session at this rate. Now, I need you to tell me why you think you are over my knee?’
My God, this man must have had forebears in the Spanish Inquisition. Stuart was not a particularly Spanish name, though. Perhaps his surname was. I didn’t know his surname! I was over the knee of a man whose surname I didn’t know.
‘I think something’s going to happen,’ I said.
His hand began to pat my rump compulsively.
‘Yes,’ he conceded. ‘Something is going to happen. But what?’
‘I think you might have some dastardly kind of plan to … spank me … sir.’
‘That’s almost the right answer. Less of the dastardly, though, eh? You’re certainly setting yourself up for a seriously sore bottom, young lady.’
‘Oh dear,’ I moaned, squirming deliciously.
‘Yes, “oh dear” is a valid response,’ he taunted. ‘Last question. What are you going to be spanked for?’
I was stymied. I had to come up with a reason for my own erotic punishment? Was “because I want you to” also a valid response?
‘For …’ I gave it some thought, which w
as difficult with the ever-present hand gliding across my buttocks, occasionally following the line that separated them, almost to the wet spot at its base. ‘For taking strange men home to my flat, sir,’ I said, inspired.
‘Very good,’ he said. ‘That definitely deserves quite a firm spanking, I would say. Now then. Let’s get this bottom nice and high. How long will it take me to turn it red, I wonder? I do like a physiological experiment.’
His physiological experiment began with a series of sharp slaps, falling quickly on each cheek in turn.
‘If it gets too much for you, or you decide this kind of fun is not for you, just say my name. You promise you’ll do that?’
‘Yes, sir,’ I sighed, gyrating my hips to push my bottom up higher, revelling in the firecracker sparks he rained down on me.